Data.
Computed electron affinities of radicals (gas phase, 298.15 K, ±0.6 kcal/mol)

radical	anion	electron affinity (kcal/mol)
C=CC=C(C#N)C(=O)[CH]c1ccccc1	C=CC=C(C#N)C(=O)[CH-]c1ccccc1	62.3


Bonds broken and formed, computed (isolated molecules, 298.15 K, bond dissociation enthalpies in kcal/mol, machine-learned potential, ±0.5 kcal/mol)

CC(=O)c1cnc(C(=O)O)cn1 + hydrogen chloride (Cl) -> CC(=O)c1cnc(C(=O)O)c(Cl)n1 + hydrogen ([H][H])
Broken: C-H in CC(=O)c1cnc(C(=O)O)cn1 110.5, Cl-H in hydrogen chloride (Cl) 103.0
Formed: C-Cl in CC(=O)c1cnc(C(=O)O)c(Cl)n1 89.8, H-H in hydrogen ([H][H]) 104.1
ΔH = 213.5 - 193.9 = 19.6 kcal/mol

C#CCC(C)C(=O)O + hydrogen peroxide (OO) -> hydroxymethylacetylene (C#CCO) + lactic acid (CC(O)C(=O)O)
Broken: C-C in C#CCC(C)C(=O)O 71.1, O-O in hydrogen peroxide (OO) 50.1
Formed: C-O in hydroxymethylacetylene (C#CCO) 80.6, C-O in lactic acid (CC(O)C(=O)O) 89.0
ΔH = 121.2 - 169.6 = -48.4 kcal/mol

Task.
Write out the line before this that has "C=CC=C(C#N)C(=O)[CH]c1ccccc1".

Answer.
C=CC=C(C#N)C(=O)[CH]c1ccccc1	C=CC=C(C#N)C(=O)[CH-]c1ccccc1	62.3

Spelling 1.0: quick and effective spell checking in R

  Jeroen Ooms SEPTEMBER 7, 2017

The new rOpenSci spelling package provides utilities for spell checking common document formats including latex, markdown, manual pages, and DESCRIPTION files. It also includes tools especially for package authors to automate spell checking of R documentation and vignettes.

Spell Checking Packages

The main purpose of this package is to quickly find spelling errors in R packages. The spell_check_package() function extracts all text from your package manual pages and vignettes, compares it against a language (e.g. en_US or en_GB), and lists potential errors in a nice tidy format:

> spelling::spell_check_package("~/workspace/writexl")
booleans   write_xlsx.Rd:21
xlsx       write_xlsx.Rd:6,18

Results may contain false positives, i.e. names or technical jargon which does not appear in the English dictionary. Therefore you can create a WORDLIST file, which serves as a package-specific dictionary of allowed words:

> spelling::update_wordlist("~/workspace/writexl")
The following words will be added to the wordlist:
 - booleans
 - xlsx
Are you sure you want to update the wordlist?
1: Yes
2: No

Words added to this file are ignored in the spell check, making it easier to catch actual spelling errors:

> spell_check_package("~/workspace/writexl")
No spelling errors found.

The package also includes a cool function spell_check_setup() which adds a unit test to your package that automatically runs the spell check.

> spelling::spell_check_setup("~/workspace/writexl")
No changes required to /Users/jeroen/workspace/writexl/inst/WORDLIST
Updated /Users/jeroen/workspace/writexl/tests/spelling.R

By default this unit test will never actually fail; it merely displays potential spelling errors at the end of a R CMD check. But you can configure it to fail if you’d like, which can be useful to automatically highlight spelling errors on e.g. Travis CI.

Under the Hood

The spelling package builds on hunspell which has a fully customizable spell checking engine. Most of the code in the spelling package is dedicated to parsing and extracting text from documents before feeding it to the spell checker. For example, when spell checking an rmarkdown file, we first extract words from headers and paragraphs (but not urls or R syntax).

# Spell check this post
> spelling::spell_check_files("~/workspace/roweb/_posts/2017-09-07-spelling-release.md", lang = 'en_US')
  WORD         FOUND IN
blog         2017-09-07-spelling-release.md:7
commonmark   2017-09-07-spelling-release.md:88
hunspell     2017-09-07-spelling-release.md:69
Jeroen       2017-09-07-spelling-release.md:7
knitr        2017-09-07-spelling-release.md:88
Ooms         2017-09-07-spelling-release.md:7
rmarkdown    2017-09-07-spelling-release.md:88
rOpenSci     2017-09-07-spelling-release.md:18
urls         2017-09-07-spelling-release.md:88
wordlist     2017-09-07-spelling-release.md:49
WORDLIST     2017-09-07-spelling-release.md:34

To accomplish this, we use knitr to drop code chunks, and subsequently parse markdown using commonmark and xml2, which gives us the text nodes and approximate line numbers in the source document.

R packages software spelling text